# Request
How many lines further on contain "Cell"?

# Material
# Crystal structures (calculated, ±1.2 kcal/mol per atom)

### CsK2HoP2O8
Space group P-3m1 (No. 164), 14 atoms in the conventional cell
Cell: a = 5.641 Å, c = 7.871 Å
Cs ×1 at 0.0000 0.0000 0.0000; neighbours 12 O at 3.20–3.31 Å
K ×2 at 0.3333 0.6667 0.7416; neighbours 10 O at 2.62–3.51 Å
Ho ×1 at 0.0000 0.0000 0.5000; neighbours 6 O at 2.23 Å
P ×2 at 0.6667 0.3333 0.7347; neighbours 4 O at 1.51–1.55 Å
O ×6 at 0.8148 0.1852 0.6647; neighbours 1 P at 1.55 Å, 1 Ho at 2.23 Å, 3 K at 2.89–3.51 Å, 1 Cs at 3.20 Å
O ×2 at 0.3333 0.6667 0.0741; neighbours 1 P at 1.51 Å, 1 K at 2.62 Å, 3 Cs at 3.31 Å
Volume 216.9 Å³ per formula unit, formation energy -945 kcal/mol

### Er2PtGe6
Space group Amm2 (No. 38), 18 atoms in the conventional cell
Cell: a = 4.045 Å, b = 3.990 Å, c = 21.561 Å
Er ×2 at 0.0000 0.5000 0.7217; neighbours 10 Ge at 2.95–3.09 Å, 6 Er at 3.99–4.05 Å
Er ×2 at 0.0000 0.0000 0.8841; neighbours 10 Ge at 3.07–3.38 Å, 4 Pt at 3.09 Å, 6 Er at 3.99–4.05 Å
Ge ×2 at 0.0000 0.0000 0.5067; neighbours 5 Ge at 2.46–2.84 Å, 2 Pt at 2.47 Å, 2 Er at 3.31 Å
Ge ×2 at 0.0000 0.0000 0.6210; neighbours 5 Ge at 2.46–2.84 Å, 2 Er at 2.95 Å
Ge ×2 at 0.5000 0.5000 0.5079; neighbours 2 Pt at 2.46 Å, 5 Ge at 2.47–2.84 Å, 2 Er at 3.35 Å
Ge ×2 at 0.5000 0.5000 0.6224; neighbours 5 Ge at 2.47–2.84 Å, 2 Er at 2.95 Å
Ge ×2 at 0.5000 0.5000 0.8297; neighbours 1 Pt at 2.40 Å, 2 Ge at 2.52 Å, 6 Er at 3.07 Å
Ge ×2 at 0.5000 0.0000 0.7584; neighbours 2 Ge at 2.52 Å, 6 Er at 2.95–3.38 Å
Pt ×2 at 0.5000 0.5000 0.9409; neighbours 5 Ge at 2.40–2.47 Å, 4 Er at 3.09 Å
Volume 174.0 Å³ per formula unit, formation energy -119 kcal/mol

### Rb2NiF6
Space group Fm-3m (No. 225), 36 atoms in the conventional cell
Cell: a = 8.330 Å
Rb ×8 at 0.2500 0.7500 0.7500; neighbours 12 F at 2.96 Å
Ni ×4 at 0.5000 0.0000 0.0000; neighbours 6 F at 1.78 Å
F ×24 at 0.0000 0.7868 0.5000; neighbours 1 Ni at 1.78 Å, 4 Rb at 2.96 Å
Volume 144.5 Å³ per formula unit, formation energy -486 kcal/mol


## Relaxed crystal structures (calculated, from a machine-learned potential, ±6 kJ/mol per atom)

### C
Space group Pnnm (No. 58), 120 atoms in the conventional cell
Cell: a = 9.490 Å, b = 13.166 Å, c = 9.073 Å
C ×4; neighbours 3 C at 1.38–1.47 Å
C ×8; neighbours 4 C at 1.54–1.59 Å
C ×8; neighbours 3 C at 1.30–1.45 Å
C ×8; neighbours 3 C at 1.41–1.57 Å
C ×8; neighbours 3 C at 1.29–1.47 Å
C ×8; neighbours 4 C at 1.53–1.61 Å
C ×8; neighbours 3 C at 1.41–1.61 Å
C ×8; neighbours 4 C at 1.47–1.60 Å
C ×8; neighbours 2 C at 1.29 Å
C ×4; neighbours 3 C at 1.38–1.46 Å
C ×8; neighbours 3 C at 1.38–1.44 Å
C ×8; neighbours 3 C at 1.39–1.45 Å
C ×8; neighbours 3 C at 1.39–1.53 Å
C ×8; neighbours 3 C at 1.39–1.46 Å
C ×8; neighbours 3 C at 1.38–1.54 Å
C ×8; neighbours 3 C at 1.39–1.45 Å
Volume 9.4 Å³ per formula unit, formation energy 68 kJ/mol

---

### RbAgN2O6
Space group P2_1/c (No. 14), 40 atoms in the conventional cell
Cell: a = 8.208 Å, b = 5.007 Å, c = 13.909 Å, β = 95.78 °
Rb ×4; neighbours 10 O at 2.87–3.18 Å
Ag ×4; neighbours 5 O at 2.34–2.71 Å
N ×4; neighbours 3 O at 1.24–1.27 Å
N ×4; neighbours 3 O at 1.24–1.27 Å
O ×4; neighbours 1 N at 1.25 Å, 1 Ag at 2.71 Å, 2 Rb at 2.87–3.08 Å
O ×4; neighbours 1 N at 1.27 Å, 1 Ag at 2.34 Å, 2 Rb at 2.89–3.05 Å
O ×4; neighbours 1 N at 1.24 Å, 2 Rb at 2.91–3.18 Å
O ×4; neighbours 1 N at 1.24 Å, 2 Rb at 2.93–2.97 Å
O ×4; neighbours 1 N at 1.27 Å, 2 Ag at 2.35–2.48 Å, 1 Rb at 3.05 Å
O ×4; neighbours 1 N at 1.25 Å, 1 Ag at 2.54 Å, 1 Rb at 2.96 Å

# Reply
5